____________
## Crystal structures (calculated, ±1.2 kcal/mol per atom)

Mg2Ga
Space group C2/m (No. 12), 12 atoms in the conventional cell
Cell: a = 10.989 Å, b = 3.114 Å, c = 7.479 Å, β = 109.48 °
Mg ×4 at 0.1663 0.0000 0.6199
Mg ×4 at 0.3609 0.5000 0.9735
Ga ×4 at 0.4563 0.0000 0.7152
Volume 60.3 Å³ per formula unit, formation energy -6 kcal/mol

Ce2Ge3O9
Space group P-1 (No. 2), 28 atoms in the conventional cell
Cell: a = 5.686 Å, b = 7.647 Å, c = 8.723 Å, α = 108.02 °, β = 108.40 °, γ = 91.26 °
Ce ×2 at 0.8704 0.8018 0.7847
Ce ×2 at 0.1891 0.8160 0.4159
Ge ×2 at 0.7616 0.4862 0.9971
Ge ×2 at 0.5719 0.9262 0.1470
Ge ×2 at 0.6634 0.5124 0.3395
O ×2 at 0.7095 0.0079 0.0012
O ×2 at 0.0093 0.6766 0.0459
O ×2 at 0.5329 0.6725 0.0458
O ×2 at 0.8685 0.4808 0.2204
O ×2 at 0.5961 0.3151 0.3790
O ×2 at 0.8779 0.9889 0.3038
O ×2 at 0.3529 0.5386 0.2343
O ×2 at 0.5811 0.0302 0.6952
O ×2 at 0.8282 0.7102 0.5001
Volume 169.6 Å³ per formula unit, formation energy -882 kcal/mol
____________

Copy the lines above exactly.

## Crystal structures (calculated, ±1.2 kcal/mol per atom)

Mg2Ga
Space group C2/m (No. 12), 12 atoms in the conventional cell
Cell: a = 10.989 Å, b = 3.114 Å, c = 7.479 Å, β = 109.48 °
Mg ×4 at 0.1663 0.0000 0.6199
Mg ×4 at 0.3609 0.5000 0.9735
Ga ×4 at 0.4563 0.0000 0.7152
Volume 60.3 Å³ per formula unit, formation energy -6 kcal/mol

Ce2Ge3O9
Space group P-1 (No. 2), 28 atoms in the conventional cell
Cell: a = 5.686 Å, b = 7.647 Å, c = 8.723 Å, α = 108.02 °, β = 108.40 °, γ = 91.26 °
Ce ×2 at 0.8704 0.8018 0.7847
Ce ×2 at 0.1891 0.8160 0.4159
Ge ×2 at 0.7616 0.4862 0.9971
Ge ×2 at 0.5719 0.9262 0.1470
Ge ×2 at 0.6634 0.5124 0.3395
O ×2 at 0.7095 0.0079 0.0012
O ×2 at 0.0093 0.6766 0.0459
O ×2 at 0.5329 0.6725 0.0458
O ×2 at 0.8685 0.4808 0.2204
O ×2 at 0.5961 0.3151 0.3790
O ×2 at 0.8779 0.9889 0.3038
O ×2 at 0.3529 0.5386 0.2343
O ×2 at 0.5811 0.0302 0.6952
O ×2 at 0.8282 0.7102 0.5001
Volume 169.6 Å³ per formula unit, formation energy -882 kcal/mol